Give each line further down that contains "P-6m2".

____________
Crystal structures of RbMg6Hf (calculated, ±5 kJ/mol)

a) P-6m2, 203.3 Å³ per formula unit, energy above the lowest 0.0 kJ/mol; a = 6.693 Å, c = 5.241 Å
   Rb (0.333, 0.667, 0.000): 12 Mg at 3.34 Å, 6 Hf at 4.67 Å, 2 Rb at 5.24 Å
   Hf (0.000, 0.000, 0.500): 12 Mg at 3.19–3.35 Å, 6 Rb at 4.67 Å
   Mg (0.843, 0.157, 0.000): 6 Mg at 3.16–3.25 Å, 2 Hf at 3.19 Å, 2 Rb at 3.35 Å
   Mg (0.512, 0.488, 0.500): 6 Mg at 3.11–3.25 Å, 2 Rb at 3.34 Å, 2 Hf at 3.35 Å
b) P4/mmm, 212.7 Å³ per formula unit, energy above the lowest 2.5 kJ/mol; a = 6.804 Å, c = 4.594 Å
   Rb (0.500, 0.500, 0.500): 12 Mg at 3.40–3.55 Å, 2 Rb at 4.59 Å, 4 Hf at 4.81 Å
   Hf (0.000, 0.000, 0.500): 12 Mg at 3.12–3.40 Å, 4 Rb at 4.81 Å
   Mg (0.500, 0.000, 0.500): 8 Mg at 3.34 Å, 2 Rb at 3.40 Å, 2 Hf at 3.40 Å
   Mg (0.219, 0.781, 0.000): 6 Mg at 2.98–3.34 Å, 2 Hf at 3.12 Å, 2 Rb at 3.55 Å
____________

a) P-6m2, 203.3 Å³ per formula unit, energy above the lowest 0.0 kJ/mol; a = 6.693 Å, c = 5.241 Å